How many lines further on contain "Cell"?

'''
Relaxed crystal structures (calculated, machine-learned potential, ±0.7 kcal/mol per atom)

### MgMoTeO6
Space group P2_12_12 (No. 18), 18 atoms in the conventional cell
Cell: a = 5.021 Å, b = 5.249 Å, c = 8.856 Å
Mg ×2 at 0.5000 0.5000 0.0316
Te ×2 at 0.5000 0.0000 0.2438
Mo ×2 at 0.5000 0.0000 0.6918
O ×4 at 0.7329 0.6749 0.2057
O ×4 at 0.7235 0.1709 0.1064
O ×4 at 0.8528 0.2844 0.4254
Volume 116.7 Å³ per formula unit, formation energy −416 kcal/mol

---

### MgZn2Mo2Te2O12
Space group P2 (No. 3), 19 atoms in the conventional cell
Cell: a = 5.020 Å, b = 9.995 Å, c = 5.228 Å, β = 91.88 °
Mg ×1 at 0.5000 0.0015 0.5000
Zn ×1 at 0.5000 0.5136 0.5000
Zn ×1 at 0.0000 0.4731 0.0000
Te ×1 at 0.0000 0.2739 0.5000
Te ×1 at 0.5000 0.7088 0.0000
Mo ×1 at 0.0000 0.7719 0.5000
Mo ×1 at 0.5000 0.2370 0.0000
O ×2 at 0.7662 0.3944 0.3198
O ×2 at 0.2509 0.6711 0.6894
O ×2 at 0.7203 0.5903 0.8207
O ×2 at 0.3708 0.1228 0.7573
O ×2 at 0.2235 0.8846 0.3482
O ×2 at 0.7795 0.3112 0.8190
Volume 262.1 Å³ per formula unit, formation energy −747 kcal/mol

---

### MgZn2Mo2Te2O12
Space group P1 (No. 1), 19 atoms in the conventional cell
Cell: a = 5.022 Å, b = 5.230 Å, c = 9.946 Å, α = 91.10 °, β = 92.46 °, γ = 91.45 °
Mg ×1 at 0.0213 0.0082 0.9934
Zn ×1 at 0.5069 0.5130 0.5145
Zn ×1 at 0.9943 0.0117 0.4797
Te ×1 at 0.9929 0.4892 0.2796
Te ×1 at 0.5174 0.9991 0.7187
Mo ×1 at 0.9995 0.4886 0.7577
Mo ×1 at 0.5256 0.9613 0.2223
O ×1 at 0.7639 0.6939 0.3835
O ×1 at 0.2016 0.3369 0.4160
O ×1 at 0.2938 0.3324 0.6954
O ×1 at 0.7509 0.1971 0.6107
O ×1 at 0.3113 0.1464 0.1122
O ×1 at 0.1282 0.7543 0.8635
O ×1 at 0.7360 0.6905 0.6685
O ×1 at 0.2890 0.8451 0.5827
O ×1 at 0.7373 0.1884 0.3324
O ×1 at 0.2401 0.7963 0.3050
O ×1 at 0.8695 0.2678 0.8788
O ×1 at 0.7581 0.8422 0.1070
Volume 260.9 Å³ per formula unit, formation energy −748 kcal/mol

---

### Tl2Mg2Mo3O12
Space group P2_13 (No. 198), 76 atoms in the conventional cell
Cell: a = 10.717 Å
Mg ×4 at 0.1139 0.6139 0.8861
Mg ×4 at 0.6615 0.6615 0.6615
Tl ×4 at 0.1698 0.1698 0.1698
Tl ×4 at 0.9441 0.9441 0.9441
Mo ×12 at 0.6205 0.9720 0.7993
O ×12 at 0.9592 0.2764 0.0271
O ×12 at 0.1843 0.2554 0.8965
O ×12 at 0.7281 0.0522 0.7042
O ×12 at 0.4814 0.5446 0.3250
Volume 307.7 Å³ per formula unit, formation energy −922 kcal/mol
Same arrangement of atoms: Tl2Be3Co2F12, Tl2Mn2Mo3O12, Tl2Be3Zn2F12, Tl2Ni2Mo3O12

* * *

Crystal structures (calculated, ±1.2 kcal/mol per atom)

### SrMg14Mn
Space group Amm2 (No. 38), 32 atoms in the conventional cell
Cell: a = 10.391 Å, b = 6.436 Å, c = 11.452 Å
Sr ×2 at 0.5000 0.0000 0.6784; neighbours 2 Mn at 3.23 Å, 10 Mg at 3.27–3.33 Å
Mg ×2 at 0.0000 0.5000 0.6678; neighbours 12 Mg at 3.15–3.32 Å
Mg ×2 at 0.0000 0.0000 0.6660; neighbours 12 Mg at 3.14–3.30 Å
Mg ×4 at 0.5000 0.7438 0.4286; neighbours 2 Mn at 3.05–3.52 Å, 8 Mg at 3.14–3.33 Å, 2 Sr at 3.27–3.30 Å
Mg ×4 at 0.0000 0.7562 0.4160; neighbours 12 Mg at 3.09–3.35 Å
Mg ×8 at 0.2435 0.7454 0.5798; neighbours 10 Mg at 3.15–3.37 Å, 1 Mn at 3.22 Å, 1 Sr at 3.33 Å
Mg ×4 at 0.2661 0.0000 0.3250; neighbours 1 Mn at 3.10 Å, 11 Mg at 3.17–3.36 Å
Mg ×4 at 0.2359 0.5000 0.3367; neighbours 11 Mg at 3.09–3.37 Å, 1 Sr at 3.29 Å
Mn ×2 at 0.5000 0.5000 0.6571; neighbours 10 Mg at 3.05–3.52 Å, 2 Sr at 3.23 Å
Volume 383.0 Å³ per formula unit, formation energy 27 kcal/mol

### CaMg6SnO8
Space group Pm (No. 6), 16 atoms in the conventional cell
Cell: a = 4.221 Å, b = 4.221 Å, c = 10.076 Å, β = 90.18 °
'''

6